World Tuna Day and a “Decade of Discovery”
World Tuna Day (May 2) celebrates tuna as an essential resource in global economic development, employment, nutrition and food security. Today marks the eighth World Tuna Day ISSF has celebrated in our organization’s history, and it is a noteworthy opportunity to look back at how far we’ve come.
ISSF launched in 2009 with eight tuna companies, the World Wildlife Fund (WWF) and a group of committed scientists to form a partnership focused on the conservation of tuna and bycatch reduction. In that inaugural year, we created our first global Status of Stocks Report and established our first ISSF conservation measure. We’ve added pages of technical, data-rich content and dozens of conservation measures since then. And as ISSF has grown, so too has a concern for sustainability in the industry, fisheries research initiatives and policies governing commercial tuna fishing.
As we reflect on World Tuna Day, the importance of looking back at the accomplishments made by the industry, by researchers and in the governance and management of tuna cannot be overstated. It is in that spirit that ISSF created its Decade of Discovery Timeline, highlighting milestones in our organization’s ten-year history such as:
1st Technical Report: ISSF’s first technical report examines excess fishing capacity in tuna fisheries – and its conservation impacts – arguing for coordinated RFMO efforts to manage it
IUU Conservation Measures: Measures 1.1 and 4.1 adopted to help eliminate illegal fishing through authorized vessel record and unique vessel identifier (IMO) approaches
1st Research Cruise: Scientists in Eastern Pacific Ocean study fish aggregating device (FAD) design and fish behavior at FADs
ISSF Guide to Non-Entangling FADs: ISSF publishes the go-to guide for skippers, vessel owners and fishery managers on how to design and deploy FADs that reduce entanglement of marine life
Harvest Strategies: ISSF establishes developing harvest strategies as global priority for RFMO outreach
Capacity transfer workshop: Outcomes of prior capacity management workshops recognize that the issue of capacity transfers is fundamental and a means of accommodating coastal states’ rights, which leads ISSF to convene the first global workshop to discuss the issue
1st Compliance Report: ISSF publishes its first aggregate ISSF participating company compliance report
Pasted in at this point: simulation data
~~~
Computed isomers (gas phase, 298.15 K)

**C15H12O3 (±0.03 eV)**

isomer	relative enthalpy (eV)
O=Cc1cccc(C(=O)OCc2ccccc2)c1	0.000
COC(=O)c1cc(C=O)ccc1-c1ccccc1	0.040
Cc1ccc(C(=O)C(=O)Oc2ccccc2)cc1	0.225
O=C(Cc1ccccc1)C(=O)Oc1ccccc1	0.343

**C7H11NO (±0.008 eV)**

isomer	relative enthalpy (eV)
O=C[C@H]1C[N@]1C1CCC1	0.000
O=C[C@H]1C[N@@]1C1CCC1	0.126
~~~
Biodegradable FAD Workshop: Fishers and scientists brainstorm FAD designs made with natural materials to reduce marine pollution from fishing
83 joint letter co-signers: Record-high number of NGOs, participating companies, tuna processors and importers, industry associations, retailers, and food service companies co-sign ISSF joint letter to RFMOs
RFMO Non-entangling FAD Measures: IATTC and WCPFC join IOTC and ICCAT in incorporating non-entangling FAD designs – based on ISSF Guide to Non-Entangling FADs – in their conservation measures
ISSF Seafood Sustainability Contest: ISSF invites marine science graduate students and postdoctoral researchers to submit ideas for bycatch reduction and ecosystem protection
# Reaction thermochemistry (computed, gas phase, 298.15 K, machine-learned potential, ±4 kJ/mol)

| reaction | type | heat of reaction (kJ/mol) |
| --- | --- | --- |
| O=C(C=CC1CO1)OCCc1ccccc1 + Br (hydrogen bromide) ⇌ O=C(CC(Br)C1CO1)OCCc1ccccc1 | addition of hydrogen bromide to the C=C bond | -67 |
| O=C(C=CC1CO1)OCCc1ccccc1 + C (methane) ⇌ C=CC1CO1 (vinyloxirane) + CC(=O)OCCc1ccccc1 | exchange of groups with methane | 20 |
| O=C(C=CC1CO1)OCCc1ccccc1 + C=CC=C (1,3-butadiene) ⇌ O=C(OCCc1ccccc1)C1CC=CCC1C1CO1 | Diels-Alder reaction with 1,3-butadiene | -159 |
| O=C(C=CC1CO1)OCCc1ccccc1 + Cl (hydrogen chloride) ⇌ O=C(CC(Cl)C1CO1)OCCc1ccccc1 | addition of hydrogen chloride to the C=C bond | -63 |
| O=C(C=CC1CO1)OCCc1ccccc1 + C (methane) ⇌ CCOC(=O)C=CC1CO1 + Cc1ccccc1 (toluene) | exchange of groups with methane | 11 |
| O=C(C=CC1CO1)OCCc1ccccc1 + O (water) ⇌ O=C(O)C=CC1CO1 + OCCc1ccccc1 ((2-hydroxyethyl)benzene) | hydrolysis of the C(=O)-O bond | 16 |
| O=C(C=CC1CO1)OCCc1ccccc1 + ClCl (chlorine) ⇌ O=C(C=CC1CO1)OCC(Cl)c1ccccc1 + Cl (hydrogen chloride) | chlorination of a saturated carbon | -121 |
| O=C(C=CC1CO1)OCCc1ccccc1 + ClCl (chlorine) ⇌ O=C(C=CC1CO1)OCCc1ccccc1Cl + Cl (hydrogen chloride) | chlorination of the aromatic ring | -125 |
| CC(=O)c1cccc(NCS(C)(=O)=O)c1 + ClCl (chlorine) ⇌ CS(=O)(=O)CNc1cccc(C(=O)CCl)c1 + Cl (hydrogen chloride) | chlorination of a saturated carbon | -100 |
| CC(=O)c1cccc(NCS(C)(=O)=O)c1 + ClCl (chlorine) ⇌ CC(=O)c1cc(Cl)cc(NCS(C)(=O)=O)c1 + Cl (hydrogen chloride) | chlorination of the aromatic ring | -120 |
| CC(=O)c1cccc(NCS(C)(=O)=O)c1 + ClCl (chlorine) ⇌ CC(=O)c1cccc(NC(Cl)S(C)(=O)=O)c1 + Cl (hydrogen chloride) | chlorination of a saturated carbon | -112 |
| CC(=O)c1cccc(NCS(C)(=O)=O)c1 + C#N (hydrogen cyanide) ⇌ CC(O)(C#N)c1cccc(NCS(C)(=O)=O)c1 | addition of hydrogen cyanide to the carbonyl group | -28 |
| CC(=O)c1cccc(NCS(C)(=O)=O)c1 + CN (methylamine) ⇌ CN=C(C)c1cccc(NCS(C)(=O)=O)c1 + O (water) | imine formation with methylamine | 2 |
| CC(=O)c1cccc(NCS(C)(=O)=O)c1 + O[N+](=O)[O-] (nitric acid) ⇌ CC(=O)c1cc(NCS(C)(=O)=O)ccc1[N+](=O)[O-] + O (water) | nitration of the aromatic ring with nitric acid | -99 |
| CC(=O)c1cccc(NCS(C)(=O)=O)c1 + O (water) ⇌ CC(O)(O)c1cccc(NCS(C)(=O)=O)c1 | hydration of the carbonyl group | -11 |
| CC(=O)c1cccc(NCS(C)(=O)=O)c1 + C (methane) ⇌ CC (ethane) + CS(=O)(=O)CNc1cccc(C=O)c1 | exchange of groups with methane | 37 |
These milestones are just a small sample of the achievements and initiatives over the last ten years that we are proud to have made a reality. There are many more accomplishments worth celebrating on this World Tuna Day, both from our organization and the many others who work hard every day to ensure the long-term sustainable use of tuna stocks. The undertaking is so substantial that it has to be a collaborative effort in order to be successful.
Our Seafood Sustainability Contest aims to unlock ideas from rising stars in tuna conservation and science. Marine-science graduate students and postdoctoral researchers who have innovative ideas for the next generation of sustainable fishing practices are invited to enter the contest, and hopefully some of their solutions will be implemented in the future.
Recognized in 2011 by the Parties to the Nauru Agreement (PNA) and later established as an international event by the United Nations General Assembly to call attention to tuna’s global importance, World Tuna Day has created a day to honor the work of conservationists, fishers, fisheries managers and, perhaps most importantly, the scientists who provide the best available information to everyone involved. Today, ISSF is especially grateful to all of the partners we have worked with over the past ten years, and we remain dedicated to working with them in the pursuit of our shared sustainability goals.